For each installment of their new column, Max and Susannah will interview and profile a recent Yale alum, in order to show our readers what life after college is really all about.
What follows is calculated results that someone left in the page.
# Computed tautomers (isolated molecules, 298.15 K, ±0.014 to 0.04 eV)

tautomer A	tautomer B	ΔH (A to B) (eV)	ΔG (A to B) (eV)
CC(=O)NCC(=O)C=CCS(C)(=O)=O	CC(=O)N=CC(=O)CCCS(C)(=O)=O	0.449	0.441
CC(=O)NCC(=O)C=CCS(C)(=O)=O	C=C(O)NC=C(O)C=CCS(C)(=O)=O	1.435	1.425
CC(=O)NCC(=O)C=CCS(C)(=O)=O	CC(=O)NC=C(O)C=CCS(C)(=O)=O	0.188	0.176
CC(=O)NCC(=O)C=CCS(C)(=O)=O	C=C(O)N=CC(=O)CCCS(C)(=O)=O	0.972	0.955
CN(CS)C(=O)C[N+](=O)[O-]	CN(CS)C(O)=C[N+](=O)[O-]	0.243	0.274
CN(CS)C(=O)C[N+](=O)[O-]	CN(CS)C(=O)C=[N+]([O-])O	0.195	0.210
NC(=S)CC(=O)O	NC(=S)C=C(O)O	0.322	0.354
NC(=S)CC(=O)O	N=C(S)C=C(O)O	0.741	0.761
NC(=S)CC(=O)O	N=C(S)CC(=O)O	0.463	0.454
NC(=S)CC(=O)O	NC(S)=CC(=O)O	0.229	0.240
C=CC(CCC(F)(F)F)CC(C)=O	C=CC(CCC(F)(F)F)CC(=C)O	0.436	0.447
C=CC(CCC(F)(F)F)CC(C)=O	C=CC(C=C(C)O)CCC(F)(F)F	0.438	0.487
CCCC(=O)NO	CCC=C(O)NO	0.996	0.981
CCCC(=O)NO	CCCC(O)=NO	0.071	0.064
CCCC(=O)NO	CCCC(O)N=O	1.081	1.074
COC1SCCCC1CNc1cc(O)c(Cl)c(F)c1	COC1SCCCC1CNC1=CC(F)=C(Cl)C(=O)C1	0.633	0.580
COC1SCCCC1CNc1cc(O)c(Cl)c(F)c1	COC1SCCCC1CNC1=CC(=O)C(Cl)=C(F)C1	0.599	0.590
COC1SCCCC1CNc1cc(O)c(Cl)c(F)c1	COC1SCCCC1CN=C1C=C(O)C(Cl)=C(F)C1	1.110	1.081
COC1SCCCC1CNc1cc(O)c(Cl)c(F)c1	COC1SCCCC1CN=C1CC(=O)C(Cl)=C(F)C1	0.873	0.850
(end of the data)
“The bummer is Yalies trying banking.” Drew Westphal ’10 is adamant when it comes to consulting and investment banking as career tracks for recent graduates. “If the fact that you need something to do is the only reason you’re a consultant, then I don’t think you should be a consultant. I did that for a while, and I had to pay $10,000 to quit.”
After graduating with a bachelor’s degree in computer science, Westphal, like many of his classmates, moved to New York to begin a career in consulting. He was competent at his job, competent enough to earn a $10,000 bonus, which was contingent on his staying with the company for two more years. After nine months in the office, however, Westphal realized he would not make it another 15; working as a consultant had made him despondent. In his own words, “crying in a cubicle gets old after a while.”
It was at this point in his career, less than a year out of college, that he decided to throw caution to the wind and quit his prestigious, high-paying consulting job. Where he landed next, no one could have predicted.
“Life has a way of surprising you,” said Westphal in a phone interview. “Being a Whiff literally changed my life. For. The. Better.” Westphal described the sequence of events following his exit from consulting as weird and unexpected. By a stroke of fate, a sold-out Whiffenpoofs concert at Woolsey Hall drew audience members from around the country, including geek humor gods John Hodgman ’93 and Jonathan Coulton ’93, the latter an alumnus of both the Spizzwinks(?) and the Whiffenpoofs.
A year later, during the process of quitting his consulting job, Westphal contacted Coulton, known as an Internet presence and comedic musician. Of the drunken conversations that led Westphal to a job as Coulton’s fan mail answerer, Westphal simply says, “Once a Wink, always a Wink!” adding that if we could see him through the phone, we’d see him giving us a big, warm wink.
A few months into working with Coulton, Westphal helped the musician design his website and drove his tour van, eventually taking on the title of Coulton’s general manager — or “Scarface,” as he is known to Coulton’s numerous fans (if you want to know why, check out JoCopedia, the Jonathan Coulton Wiki). Westphal manages the official Scarface Twitter and occasionally turns up in Coulton’s music videos, including one in which he is run over by a zamboni.
Of course, when you spend your time around Internet-famous comedians, you experience your fair share of Web-fueled high jinks. Before a show on one of Coulton’s cross-country tours, Scarface tweeted that Coulton’s tour bus needed a cat and asked fans to bring stray cats to the show for adoption. Coulton tweeted right back that he didn’t want a cat for the bus but rather a pig. At the next show, one die-hard fan gave Coulton two beautiful, plastic, hand-painted German figurines — a cat and a pig — to that night’s show. Since then, Bus Cat and Bus Pig have been active tweeters (under the handles @RealBusCat and @RealBusPig), and the two have garnered a following that includes such esteemed fans as singer-songwriter Aimee Mann.
Westphal’s post-Yale journey has been a dynamic one, and he encourages graduating seniors to think about their immediate future not as a fixed time but one full of change and discovery.
“Everyone’s going to make you feel like shit because you don’t know exactly what you’re going do with your life,” he told us. “By the end of the second semester, there’s this atmosphere of who-are-you-going-to-be, as if you have to have an answer — and that’s bullshit.”
Westphal is quick to say that his current career — managing musicians — is not what he ever envisioned for himself, and he is not sure he wants to continue doing it forever.
“I’ve been doing stand-up in the city for the last couple of months,” Westphal said, “but I think you might have to be depressed to make jokes for a living, and I don’t think I’m depressed enough.” For now, Westphal is content to keep his stand-up on the side while he focuses on managing Coulton and the many adventures that come with his job.
We asked Westphal what parting words of wisdom he has for soon-to-be graduates. His advice? “Get good at Excel. And treat yourself to something sugary and scrumptious each day.”